Keep only the lines below with "atom".

____________
Relaxed crystal structure (computed, ±0.7 kcal/mol per atom)

MgCr4O8
Space group Cm (No. 8), 26 atoms in the conventional cell
Cell: a = 10.028 Å, b = 5.768 Å, c = 5.843 Å, β = 124.77 °
Mg ×2 at 0.3714 0.0000 0.1232; neighbours 6 O at 1.98–2.07 Å
Cr ×2 at 0.2518 0.5000 0.2587; neighbours 4 O at 1.80–1.86 Å
Cr ×4 at 0.1284 0.7599 0.6321; neighbours 6 O at 1.86–2.07 Å
Cr ×2 at 0.3704 0.0000 0.6481; neighbours 6 O at 1.76–2.11 Å
O ×4 at 0.3804 0.2425 0.3869; neighbours 3 Cr at 1.82–2.11 Å, 1 Mg at 2.04 Å
O ×2 at 0.1225 0.5000 0.3811; neighbours 3 Cr at 1.80–2.07 Å, 1 Mg at 2.07 Å
O ×2 at 0.1232 0.5000 0.8720; neighbours 4 Cr at 1.86–2.09 Å
O ×2 at 0.1409 0.0000 0.4195; neighbours 3 Cr at 1.89–1.91 Å
O ×4 at 0.3607 0.2278 0.8386; neighbours 2 Cr at 1.76–1.92 Å, 1 Mg at 2.07 Å
O ×2 at 0.1331 0.0000 0.8500; neighbours 2 Cr at 1.86 Å, 1 Mg at 1.98 Å
Volume 138.8 Å³ per formula unit, formation energy -641 kcal/mol

* * *

MgCo4Sb4S4 polymorphs (computed, from a machine-learned potential, ±7 meV/atom)

a) R3, 222.2 Å³ per formula unit, energy above the lowest 25 meV/atom
   Mg: 1 S at 2.18 Å, 3 Sb at 2.57 Å
   Co: 3 S at 2.35–2.54 Å, 3 Sb at 2.43–2.76 Å
   Co: 3 S at 2.39 Å, 3 Sb at 2.78 Å
   Sb: 3 Co at 2.43–2.78 Å, 1 Mg at 2.57 Å, 1 S at 2.59 Å
   Sb: 1 S at 2.48 Å, 3 Co at 2.56 Å
   S: 3 Co at 2.35–2.45 Å, 1 Sb at 2.59 Å
   S: 1 Mg at 2.18 Å, 1 Sb at 2.48 Å, 3 Co at 2.54 Å

b) R3, 225.4 Å³ per formula unit, energy above the lowest 0 meV/atom
   Mg: 3 S at 2.38 Å, 1 Sb at 2.53 Å
   Co: 2 S at 2.26–2.39 Å, 3 Sb at 2.55–2.60 Å
   Co: 3 S at 2.42 Å, 3 Sb at 2.49 Å
   Sb: 3 Co at 2.49–2.60 Å, 1 S at 2.58 Å
   Sb: 1 S at 2.47 Å, 1 Mg at 2.53 Å, 3 Co at 2.60 Å
   S: 2 Co at 2.26–2.42 Å, 1 Mg at 2.38 Å, 1 Sb at 2.58 Å
   S: 3 Co at 2.39 Å, 1 Sb at 2.47 Å

MgCo4Te8O20 polymorphs (±5 kcal/mol)

A) P1, 472.4 Å³ per formula unit, relative energy 27.2 kcal/mol
   Mg: 4 O at 2.05–2.16 Å
   Co: 5 to 6 O at 2.00–2.43 Å
   Te: 3 to 5 O at 1.85–2.42 Å
   O: 1 to 2 Te at 1.85–2.42 Å, 0 to 2 Co at 2.00–2.43 Å, 0 to 1 Mg at 2.05–2.16 Å
B) P1, 473.5 Å³ per formula unit, relative energy 0.0 kcal/mol
   Mg: 5 O at 1.97–2.25 Å
   Co: 6 O at 1.97–2.46 Å
   Te: 2 to 4 O at 1.84–2.40 Å
   O: 1 to 2 Te at 1.84–2.40 Å, 0 to 1 Mg at 1.97–2.25 Å, 0 to 2 Co at 1.97–2.46 Å
C) P1, 487.4 Å³ per formula unit, relative energy 19.5 kcal/mol
   Mg: 4 O at 1.95–2.02 Å
   Co: 4 to 6 O at 1.98–2.31 Å
   Te: 2 to 4 O at 1.83–2.38 Å
   O: 1 to 2 Te at 1.83–2.38 Å, 0 to 2 Co at 1.98–2.31 Å, 0 to 1 Mg at 1.95–2.02 Å

MgCo5CuO8 polymorphs (±7 meV/atom)

1) P-1, 144.3 Å³ per formula unit, relative energy 42 meV/atom; a = 5.684 Å, b = 5.733 Å, c = 5.803 Å, α = 67.8 °, β = 63.7 °, γ = 60.4 °
   Mg: 6 O at 2.00–2.17 Å
   Co: 5 to 6 O at 1.88–2.35 Å
   Cu: 6 O at 1.88–2.38 Å
   O: 3 to 4 Co at 1.88–2.35 Å, 0 to 1 Cu at 1.88–2.38 Å, 0 to 1 Mg at 2.00–2.17 Å

2) P-1, 144.2 Å³ per formula unit, relative energy 0 meV/atom; a = 5.739 Å, b = 5.807 Å, c = 5.908 Å, α = 118.4 °, β = 118.9 °, γ = 90.5 °
   Mg: 6 O at 2.02–2.12 Å
   Co: 6 O at 1.91–2.21 Å
   Cu: 6 O at 2.01–2.32 Å
   O: 3 to 5 Co at 1.91–2.21 Å, 0 to 1 Mg at 2.02–2.12 Å, 0 to 1 Cu at 2.01–2.32 Å
____________

Relaxed crystal structure (computed, ±0.7 kcal/mol per atom)
Space group Cm (No. 8), 26 atoms in the conventional cell
MgCo4Sb4S4 polymorphs (computed, from a machine-learned potential, ±7 meV/atom)
a) R3, 222.2 Å³ per formula unit, energy above the lowest 25 meV/atom
b) R3, 225.4 Å³ per formula unit, energy above the lowest 0 meV/atom
MgCo5CuO8 polymorphs (±7 meV/atom)
1) P-1, 144.3 Å³ per formula unit, relative energy 42 meV/atom; a = 5.684 Å, b = 5.733 Å, c = 5.803 Å, α = 67.8 °, β = 63.7 °, γ = 60.4 °
2) P-1, 144.2 Å³ per formula unit, relative energy 0 meV/atom; a = 5.739 Å, b = 5.807 Å, c = 5.908 Å, α = 118.4 °, β = 118.9 °, γ = 90.5 °